# Data
=====
# Crystal structures (computed, ±0.05 eV/atom)

Al2H9C3P3O9
Space group P31c (No. 159), 104 atoms in the conventional cell
Cell: a = 13.925 Å, c = 8.563 Å
Al ×2 at 0.3333 0.6667 0.9876; neighbours 6 O at 1.87 Å
Al ×6 at 0.9033 0.3898 0.0580; neighbours 4 O at 1.73 Å
P ×6 at 0.3466 0.8630 0.1989; neighbours 3 O at 1.49–1.54 Å, 1 C at 1.78 Å
P ×6 at 0.8143 0.5310 0.2313; neighbours 3 O at 1.49–1.53 Å, 1 C at 1.78 Å
H ×6 at 0.9655 0.6618 0.3848; neighbours 1 C at 1.09 Å
H ×6 at 0.9562 0.7200 0.2051; neighbours 1 C at 1.09 Å
H ×6 at 0.6071 0.8409 0.1184; neighbours 1 C at 1.09 Å
H ×6 at 0.1758 0.7219 0.3047; neighbours 1 C at 1.09 Å
H ×6 at 0.8382 0.1377 0.3589; neighbours 1 C at 1.09 Å
H ×6 at 0.1789 0.8509 0.2855; neighbours 1 C at 1.09 Å
C ×6 at 0.5932 0.7992 0.2304; neighbours 3 H at 1.09 Å, 1 P at 1.78 Å
C ×6 at 0.2422 0.3335 0.8018; neighbours 3 H at 1.09 Å, 1 P at 1.78 Å
O ×6 at 0.5896 0.2075 0.6135; neighbours 1 P at 1.49 Å, 1 Al at 1.87 Å
O ×6 at 0.5945 0.6255 0.1083; neighbours 1 P at 1.54 Å, 1 Al at 1.73 Å
O ×6 at 0.7156 0.2549 0.3632; neighbours 1 P at 1.49 Å, 1 Al at 1.88 Å
O ×6 at 0.5445 0.7442 0.6042; neighbours 1 P at 1.53 Å, 1 Al at 1.74 Å
O ×6 at 0.8968 0.4048 0.8583; neighbours 1 P at 1.54 Å, 1 Al at 1.73 Å
O ×6 at 0.3959 0.5103 0.6529; neighbours 1 P at 1.53 Å, 1 Al at 1.73 Å
Volume 359.5 Å³ per formula unit, formation energy -1.630 eV/atom

---

Cu3TaTe2Se2
Space group Cmm2 (No. 35), 16 atoms in the conventional cell
Cell: a = 8.083 Å, b = 8.275 Å, c = 5.750 Å
Ta ×2 at 0.5000 0.0000 0.9974; neighbours 2 Se at 2.44 Å, 2 Te at 2.64 Å
Cu ×4 at 0.2500 0.7500 0.9889; neighbours 2 Se at 2.44 Å, 2 Te at 2.60 Å
Cu ×2 at 0.5000 0.0000 0.5020; neighbours 2 Se at 2.45 Å, 2 Te at 2.58 Å
Te ×4 at 0.7684 0.0000 0.2604; neighbours 3 Cu at 2.58–2.60 Å, 1 Ta at 2.64 Å
Se ×4 at 0.0000 0.2600 0.7510; neighbours 1 Ta at 2.44 Å, 3 Cu at 2.44 Å
Volume 192.3 Å³ per formula unit, formation energy -0.483 eV/atom

---

K2MgO2
Space group Pbcn (No. 60), 20 atoms in the conventional cell
Cell: a = 10.408 Å, b = 5.937 Å, c = 5.386 Å
K ×8 at 0.3455 0.8720 0.9962; neighbours 6 O at 2.63–3.34 Å
Mg ×4 at 0.5000 0.5010 0.2500; neighbours 4 O at 1.98 Å
O ×8 at 0.4050 0.3194 0.0005; neighbours 2 Mg at 1.98 Å, 6 K at 2.63–3.34 Å
Volume 83.2 Å³ per formula unit, formation energy -1.979 eV/atom

---

Rb2BeF4
Space group Pnma (No. 62), 28 atoms in the conventional cell
Cell: a = 7.615 Å, b = 5.797 Å, c = 10.108 Å
Rb ×4 at 0.6615 0.2500 0.9052; neighbours 11 F at 2.86–3.33 Å
Rb ×4 at 0.5163 0.7500 0.6896; neighbours 9 F at 2.76–3.07 Å
Be ×4 at 0.7396 0.2500 0.5813; neighbours 4 F at 1.54 Å
F ×8 at 0.8133 0.4678 0.6500; neighbours 1 Be at 1.55 Å, 5 Rb at 2.77–3.10 Å
F ×4 at 0.5374 0.2500 0.5897; neighbours 1 Be at 1.54 Å, 5 Rb at 2.85–3.33 Å
F ×4 at 0.6942 0.7500 0.9359; neighbours 1 Be at 1.55 Å, 5 Rb at 2.76–3.15 Å
Volume 111.6 Å³ per formula unit, formation energy -3.351 eV/atom

---

SrZrO3
Space group R-3 (No. 148), 30 atoms in the conventional cell
Cell: a = 5.663 Å, c = 15.971 Å
Sr ×6 at 0.0000 0.0000 0.3655; neighbours 6 O at 2.44–2.60 Å
Zr ×6 at 0.6667 0.3333 0.4865; neighbours 6 O at 2.05–2.17 Å
O ×18 at 0.5957 0.9836 0.4260; neighbours 2 Zr at 2.05–2.17 Å, 2 Sr at 2.44–2.60 Å
Volume 73.9 Å³ per formula unit, formation energy -3.592 eV/atom
Same arrangement of atoms: CaTiO3, MgSiO3, CdTiO3, MnGeO3

---

DyNi3Sn2
Space group P6/mmm (No. 191), 18 atoms in the conventional cell
Cell: a = 9.397 Å, c = 4.035 Å
=====

# Task
Copy the lines further up from the one with "0.7510; neighbours" on.

# Answer
Se ×4 at 0.0000 0.2600 0.7510; neighbours 1 Ta at 2.44 Å, 3 Cu at 2.44 Å
Volume 192.3 Å³ per formula unit, formation energy -0.483 eV/atom

---

K2MgO2
Space group Pbcn (No. 60), 20 atoms in the conventional cell
Cell: a = 10.408 Å, b = 5.937 Å, c = 5.386 Å
K ×8 at 0.3455 0.8720 0.9962; neighbours 6 O at 2.63–3.34 Å
Mg ×4 at 0.5000 0.5010 0.2500; neighbours 4 O at 1.98 Å
O ×8 at 0.4050 0.3194 0.0005; neighbours 2 Mg at 1.98 Å, 6 K at 2.63–3.34 Å
Volume 83.2 Å³ per formula unit, formation energy -1.979 eV/atom

---

Rb2BeF4
Space group Pnma (No. 62), 28 atoms in the conventional cell
Cell: a = 7.615 Å, b = 5.797 Å, c = 10.108 Å
Rb ×4 at 0.6615 0.2500 0.9052; neighbours 11 F at 2.86–3.33 Å
Rb ×4 at 0.5163 0.7500 0.6896; neighbours 9 F at 2.76–3.07 Å
Be ×4 at 0.7396 0.2500 0.5813; neighbours 4 F at 1.54 Å
F ×8 at 0.8133 0.4678 0.6500; neighbours 1 Be at 1.55 Å, 5 Rb at 2.77–3.10 Å
F ×4 at 0.5374 0.2500 0.5897; neighbours 1 Be at 1.54 Å, 5 Rb at 2.85–3.33 Å
F ×4 at 0.6942 0.7500 0.9359; neighbours 1 Be at 1.55 Å, 5 Rb at 2.76–3.15 Å
Volume 111.6 Å³ per formula unit, formation energy -3.351 eV/atom

---

SrZrO3
Space group R-3 (No. 148), 30 atoms in the conventional cell
Cell: a = 5.663 Å, c = 15.971 Å
Sr ×6 at 0.0000 0.0000 0.3655; neighbours 6 O at 2.44–2.60 Å
Zr ×6 at 0.6667 0.3333 0.4865; neighbours 6 O at 2.05–2.17 Å
O ×18 at 0.5957 0.9836 0.4260; neighbours 2 Zr at 2.05–2.17 Å, 2 Sr at 2.44–2.60 Å
Volume 73.9 Å³ per formula unit, formation energy -3.592 eV/atom
Same arrangement of atoms: CaTiO3, MgSiO3, CdTiO3, MnGeO3

---

DyNi3Sn2
Space group P6/mmm (No. 191), 18 atoms in the conventional cell
Cell: a = 9.397 Å, c = 4.035 Å